/*
Crystal structure (computed, ±0.05 eV per atom)

### V9Au2Al
Space group Pmmm (No. 47), 24 atoms in the conventional cell
Cell: a = 4.841 Å, b = 4.848 Å, c = 14.523 Å
Al ×2 at 0.5000 0.5000 0.3344; neighbours 12 V at 2.67–2.71 Å
V ×2 at 0.0000 0.5000 0.4174; neighbours 10 V at 2.40–2.98 Å, 2 Al at 2.70 Å, 2 Au at 2.70 Å
V ×2 at 0.0000 0.5000 0.7498; neighbours 10 V at 2.43–2.98 Å, 2 Au at 2.71 Å, 2 Al at 2.71 Å
V ×2 at 0.0000 0.5000 0.0812; neighbours 10 V at 2.36–3.00 Å, 4 Au at 2.69–2.72 Å
V ×4 at 0.5000 0.2513 0.1703; neighbours 10 V at 2.41–3.01 Å, 1 Al at 2.67 Å, 3 Au at 2.71–2.75 Å
V ×2 at 0.5000 0.2524 0.5000; neighbours 10 V at 2.40–2.96 Å, 2 Al at 2.69 Å, 2 Au at 2.71 Å
V ×4 at 0.7452 0.0000 0.3335; neighbours 10 V at 2.37–2.98 Å, 2 Al at 2.70 Å, 2 Au at 2.71 Å
V ×2 at 0.7514 0.0000 0.0000; neighbours 10 V at 2.41–3.01 Å, 4 Au at 2.70 Å
Au ×1 at 0.5000 0.5000 0.0000; neighbours 12 V at 2.69–2.75 Å
Au ×2 at 0.0000 0.0000 0.1665; neighbours 12 V at 2.70–2.72 Å
Au ×1 at 0.0000 0.0000 0.5000; neighbours 12 V at 2.70 Å
Volume 170.4 Å³ per formula unit, formation energy -1.71 eV per formula unit

* * *

Crystal structures (±5 kJ/mol per atom)

### Mg2Si3
Space group P2_1/m (No. 11), 10 atoms in the conventional cell
Cell: a = 7.523 Å, b = 3.414 Å, c = 7.526 Å, β = 113.58 °
Mg ×2; neighbours 7 Si at 2.72–2.89 Å, 6 Mg at 3.31–3.41 Å
Mg ×2; neighbours 6 Si at 2.67–2.86 Å, 6 Mg at 3.18–3.41 Å
Si ×2; neighbours 5 Si at 2.35–2.62 Å, 2 Mg at 2.72–2.88 Å
Si ×2; neighbours 1 Si at 2.35 Å, 6 Mg at 2.67–2.74 Å
Si ×2; neighbours 2 Si at 2.62 Å, 5 Mg at 2.79–2.89 Å
Volume 88.6 Å³ per formula unit, formation energy 51 kJ/mol

### ThBr4
Space group I4_1/amd (No. 141), 20 atoms in the conventional cell
Cell: a = 8.918 Å, c = 7.915 Å
Th ×4; neighbours 8 Br at 2.87–3.07 Å
Br ×16; neighbours 2 Th at 2.87–3.07 Å
Volume 157.4 Å³ per formula unit, formation energy −938 kJ/mol
Same arrangement of atoms: ThCl4, UCl4, PaCl4, NpCl4

### NaCa3AlFe3Si8O24
Space group P2/c (No. 13), 80 atoms in the conventional cell
Cell: a = 5.251 Å, b = 17.756 Å, c = 9.638 Å, β = 105.55 °
Na ×2; neighbours 8 O at 2.34–2.65 Å
Ca ×2; neighbours 8 O at 2.34–2.75 Å
Ca ×2; neighbours 8 O at 2.32–2.77 Å
Ca ×2; neighbours 8 O at 2.31–2.76 Å
Al ×2; neighbours 6 O at 1.86–1.98 Å
Fe ×2; neighbours 6 O at 2.07–2.14 Å
Fe ×2; neighbours 6 O at 2.08–2.14 Å
Fe ×2; neighbours 6 O at 2.09–2.15 Å
Si ×4; neighbours 4 O at 1.58–1.68 Å
Si ×4; neighbours 4 O at 1.58–1.68 Å
Si ×4; neighbours 4 O at 1.59–1.66 Å
Si ×4; neighbours 4 O at 1.59–1.66 Å
O ×4; neighbours 2 Si at 1.65–1.66 Å, 1 Na at 2.52 Å, 1 Ca at 2.75 Å
O ×4; neighbours 2 Si at 1.66–1.68 Å, 2 Ca at 2.56–2.77 Å
O ×4; neighbours 1 Si at 1.58 Å, 1 Fe at 2.07 Å, 1 Ca at 2.31 Å
O ×4; neighbours 2 Si at 1.66–1.68 Å, 2 Ca at 2.57–2.76 Å
O ×4; neighbours 1 Si at 1.60 Å, 2 Fe at 2.10–2.14 Å, 1 Ca at 2.34 Å
O ×4; neighbours 1 Si at 1.58 Å, 1 Fe at 2.08 Å, 1 Ca at 2.32 Å
O ×4; neighbours 2 Si at 1.66 Å, 1 Ca at 2.50 Å, 1 Na at 2.65 Å
O ×4; neighbours 1 Si at 1.59 Å, 2 Fe at 2.10–2.15 Å, 1 Ca at 2.34 Å
O ×4; neighbours 1 Si at 1.59 Å, 1 Fe at 2.09 Å, 1 Ca at 2.38 Å
O ×4; neighbours 1 Si at 1.62 Å, 1 Al at 1.98 Å, 1 Fe at 2.13 Å, 1 Ca at 2.39 Å
O ×4; neighbours 1 Si at 1.59 Å, 1 Al at 1.86 Å, 1 Na at 2.36 Å
O ×4; neighbours 1 Si at 1.62 Å, 1 Al at 1.94 Å, 1 Fe at 2.14 Å, 1 Na at 2.34 Å
Volume 432.9 Å³ per formula unit, formation energy −11648 kJ/mol
*/

Write out the line above that has "Pmmm (No.".

Space group Pmmm (No. 47), 24 atoms in the conventional cell